Starting at the line with "1.91–2.05 Å,", write out the rest of the lines further down.

## Crystal structures (calculated, ±1.2 kcal/mol per atom)

### Ba2Mn2Sb2O
Space group P6_3/mmc (No. 194), 14 atoms in the conventional cell
Cell: a = 4.712 Å, c = 19.890 Å
Ba ×2 at 0.0000 0.0000 0.5000; neighbours 6 Sb at 3.52 Å, 6 Mn at 4.03 Å, 8 Ba at 4.71–4.97 Å
Ba ×2 at 0.0000 0.0000 0.7500; neighbours 3 O at 2.72 Å, 6 Sb at 3.86 Å, 2 Ba at 4.97 Å
Mn ×4 at 0.6667 0.3333 0.3508; neighbours 1 O at 2.01 Å, 3 Sb at 2.82 Å, 3 Ba at 4.03 Å
Sb ×4 at 0.6667 0.3333 0.6122; neighbours 3 Mn at 2.82 Å, 6 Ba at 3.52–3.86 Å
O ×2 at 0.6667 0.3333 0.2500; neighbours 2 Mn at 2.01 Å, 3 Ba at 2.72 Å
Volume 191.2 Å³ per formula unit, formation energy -223 kcal/mol

---

### Sr3Sn5
Space group Cmcm (No. 63), 32 atoms in the conventional cell
Cell: a = 10.582 Å, b = 8.533 Å, c = 10.810 Å
Sr ×4 at 0.5000 0.1470 0.2500; neighbours 9 Sn at 3.30–3.71 Å, 8 Sr at 4.33–4.58 Å
Sr ×8 at 0.7028 0.5000 0.0000; neighbours 10 Sn at 3.40–3.66 Å, 7 Sr at 4.29–4.58 Å
Sn ×4 at 0.5000 0.5428 0.2500; neighbours 4 Sn at 2.99–3.13 Å, 5 Sr at 3.38–3.47 Å
Sn ×8 at 0.3000 0.7900 0.2500; neighbours 3 Sn at 2.99 Å, 6 Sr at 3.40–3.71 Å
Sn ×8 at 0.5000 0.1868 0.5539; neighbours 4 Sn at 3.00–3.39 Å, 6 Sr at 3.30–3.57 Å
Volume 244.0 Å³ per formula unit, formation energy -117 kcal/mol

---

### H4NClO2
Space group P-42_1m (No. 113), 16 atoms in the conventional cell
Cell: a = 6.291 Å, c = 3.704 Å
H ×8 at 0.4612 0.3712 0.8393; neighbours 1 N at 1.03 Å
N ×2 at 0.5000 0.5000 0.0000; neighbours 4 H at 1.03 Å
Cl ×2 at 0.5000 0.0000 0.3598; neighbours 2 O at 1.57 Å
O ×4 at 0.1462 0.6462 0.4030; neighbours 1 Cl at 1.57 Å
Volume 73.3 Å³ per formula unit, formation energy -66 kcal/mol

---

### LiFe2O4
Space group P1 (No. 1), 14 atoms in the conventional cell
Cell: a = 5.012 Å, b = 5.605 Å, c = 5.707 Å, α = 61.78 °, β = 89.22 °, γ = 89.77 °
Li ×1 at 0.7607 0.8557 0.1448; neighbours 6 O at 1.99–2.38 Å
Li ×1 at 0.2237 0.1448 0.8597; neighbours 6 O at 1.97–2.39 Å
Fe ×1 at 0.7524 0.5877 0.8492; neighbours 6 O at 1.91–2.13 Å
Fe ×1 at 0.7516 0.1528 0.3993; neighbours 6 O at 1.91–2.12 Å
Fe ×1 at 0.2522 0.8607 0.6065; neighbours 6 O at 1.82–1.94 Å
Fe ×1 at 0.2508 0.4112 0.1486; neighbours 6 O at 1.91–2.16 Å
O ×1 at 0.0760 0.7567 0.9452; neighbours 3 Fe at 1.94–2.09 Å, 2 Li at 2.13–2.15 Å
O ×1 at 0.1028 0.2108 0.5071; neighbours 3 Fe at 1.92–1.95 Å, 1 Li at 1.97 Å
O ×1 at 0.9272 0.2481 0.0402; neighbours 3 Fe at 1.91–2.10 Å, 2 Li at 2.03–2.16 Å
O ×1 at 0.9365 0.7742 0.5049; neighbours 3 Fe at 1.84–2.12 Å, 1 Li at 2.09 Å
O ×1 at 0.5535 0.9634 0.7333; neighbours 3 Fe at 1.89–2.13 Å, 2 Li at 2.22–2.38 Å
O ×1 at 0.5982 0.5053 0.2146; neighbours 3 Fe at 1.91–2.05 Å, 1 Li at 1.99 Å
O ×1 at 0.3949 0.5160 0.7631; neighbours 3 Fe at 1.85–2.11 Å, 1 Li at 2.07 Å
O ×1 at 0.4195 0.0125 0.2835; neighbours 3 Fe at 1.82–2.16 Å, 2 Li at 2.22–2.39 Å
Volume 70.6 Å³ per formula unit, formation energy -259 kcal/mol

## Crystal structures (±0.05 eV per atom)

### Mg2Si
Space group P1 (No. 1), 12 atoms in the conventional cell
Cell: a = 5.171 Å, b = 6.941 Å, c = 7.783 Å, α = 111.75 °, β = 101.63 °, γ = 103.03 °
Mg ×1 at 0.1804 0.4514 0.7882; neighbours 3 Si at 2.77–3.08 Å, 8 Mg at 3.06–3.33 Å
Mg ×1 at 0.5573 0.1538 0.7094; neighbours 3 Si at 2.88–2.98 Å, 9 Mg at 3.04–3.28 Å
Mg ×1 at 0.6306 0.5566 0.5840; neighbours 5 Si at 2.73–3.04 Å, 8 Mg at 3.14–3.48 Å
Mg ×1 at 0.9483 0.3247 0.2669; neighbours 5 Si at 2.84–3.05 Å, 7 Mg at 2.98–3.48 Å
Mg ×1 at 0.9105 0.9691 0.4461; neighbours 3 Si at 2.85–3.00 Å, 8 Mg at 3.04–3.24 Å

O ×1 at 0.5982 0.5053 0.2146; neighbours 3 Fe at 1.91–2.05 Å, 1 Li at 1.99 Å
O ×1 at 0.3949 0.5160 0.7631; neighbours 3 Fe at 1.85–2.11 Å, 1 Li at 2.07 Å
O ×1 at 0.4195 0.0125 0.2835; neighbours 3 Fe at 1.82–2.16 Å, 2 Li at 2.22–2.39 Å
Volume 70.6 Å³ per formula unit, formation energy -259 kcal/mol

## Crystal structures (±0.05 eV per atom)

### Mg2Si
Space group P1 (No. 1), 12 atoms in the conventional cell
Cell: a = 5.171 Å, b = 6.941 Å, c = 7.783 Å, α = 111.75 °, β = 101.63 °, γ = 103.03 °
Mg ×1 at 0.1804 0.4514 0.7882; neighbours 3 Si at 2.77–3.08 Å, 8 Mg at 3.06–3.33 Å
Mg ×1 at 0.5573 0.1538 0.7094; neighbours 3 Si at 2.88–2.98 Å, 9 Mg at 3.04–3.28 Å
Mg ×1 at 0.6306 0.5566 0.5840; neighbours 5 Si at 2.73–3.04 Å, 8 Mg at 3.14–3.48 Å
Mg ×1 at 0.9483 0.3247 0.2669; neighbours 5 Si at 2.84–3.05 Å, 7 Mg at 2.98–3.48 Å
Mg ×1 at 0.9105 0.9691 0.4461; neighbours 3 Si at 2.85–3.00 Å, 8 Mg at 3.04–3.24 Å